== Data ==
+++
# Lowest-energy products of mixtures of solids, 0 K (calculated, from a machine-learned potential)

AlCl3 + Mo: no products of lower energy found
TaF5 + SmF3: no products of lower energy found

* * *

# Crystal structures (calculated, ±0.03 eV/atom)

### Li6Fe3SbP6O24
Space group P1 (No. 1), 40 atoms in the conventional cell
Cell: a = 8.278 Å, b = 8.340 Å, c = 8.963 Å, α = 62.44 °, β = 89.98 °, γ = 60.29 °
Li ×1 at 0.9257 0.4010 0.8594; neighbours 4 O at 1.94–2.00 Å
Li ×1 at 0.6738 0.0504 0.8656; neighbours 4 O at 1.93–2.06 Å
Li ×1 at 0.5355 0.9062 0.6345; neighbours 3 O at 1.96–1.99 Å
Li ×1 at 0.3430 0.9286 0.1425; neighbours 4 O at 1.89–2.02 Å
Li ×1 at 0.0902 0.5657 0.1428; neighbours 4 O at 1.95–2.02 Å
Li ×1 at 0.7185 0.1940 0.1382; neighbours 4 O at 1.92–2.09 Å
Fe ×1 at 0.8592 0.2716 0.5698; neighbours 6 O at 1.94–2.05 Å
Fe ×1 at 0.6526 0.6736 0.9747; neighbours 6 O at 2.02–2.22 Å
Fe ×1 at 0.3518 0.2881 0.0525; neighbours 6 O at 2.00–2.16 Å
Sb ×1 at 0.1530 0.6948 0.4479; neighbours 6 O at 1.91–1.99 Å
P ×1 at 0.5527 0.4882 0.7540; neighbours 4 O at 1.51–1.55 Å
P ×1 at 0.2509 0.1918 0.7528; neighbours 4 O at 1.50–1.56 Å
P ×1 at 0.9618 0.7772 0.7601; neighbours 4 O at 1.52–1.55 Å
P ×1 at 0.0365 0.1944 0.2537; neighbours 4 O at 1.49–1.60 Å
P ×1 at 0.7620 0.7710 0.2563; neighbours 4 O at 1.49–1.60 Å
P ×1 at 0.4706 0.4828 0.2713; neighbours 4 O at 1.50–1.61 Å
O ×1 at 0.4819 0.6721 0.1360; neighbours 1 P at 1.53 Å, 1 Li at 1.89 Å, 1 Fe at 2.02 Å
O ×1 at 0.8644 0.3332 0.0860; neighbours 1 P at 1.54 Å, 2 Li at 1.98 Å, 1 Fe at 2.14 Å
O ×1 at 0.7537 0.3870 0.7265; neighbours 1 P at 1.53 Å, 1 Li at 1.94 Å, 1 Fe at 2.02 Å
O ×1 at 0.8066 0.7497 0.0968; neighbours 1 P at 1.54 Å, 2 Li at 1.97–2.06 Å, 1 Fe at 2.16 Å
O ×1 at 0.5131 0.6635 0.7886; neighbours 1 P at 1.51 Å, 1 Li at 1.96 Å, 1 Fe at 2.09 Å
O ×1 at 0.3974 0.6004 0.5808; neighbours 1 P at 1.55 Å, 1 Sb at 1.92 Å
O ×1 at 0.1269 0.1283 0.7059; neighbours 1 P at 1.50 Å, 1 Fe at 1.96 Å
O ×1 at 0.4671 0.0294 0.7873; neighbours 1 P at 1.53 Å, 2 Li at 1.96–1.99 Å, 1 Fe at 2.20 Å
O ×1 at 0.8149 0.7121 0.7775; neighbours 1 P at 1.54 Å, 2 Li at 1.99 Å, 1 Fe at 2.22 Å
O ×1 at 0.9637 0.1831 0.4076; neighbours 1 P at 1.49 Å, 1 Fe at 1.94 Å
O ×1 at 0.1514 0.9559 0.2841; neighbours 1 P at 1.60 Å, 1 Sb at 1.98 Å, 1 Li at 2.02 Å
O ×1 at 0.8227 0.5596 0.4179; neighbours 1 P at 1.49 Å, 1 Fe at 1.99 Å
O ×1 at 0.1898 0.4173 0.5920; neighbours 1 P at 1.56 Å, 1 Sb at 1.91 Å
O ×1 at 0.8665 0.9979 0.7410; neighbours 1 P at 1.52 Å, 1 Li at 1.93 Å, 1 Fe at 2.05 Å
O ×1 at 0.0165 0.7982 0.5897; neighbours 1 P at 1.55 Å, 1 Sb at 1.92 Å
O ×1 at 0.1763 0.2645 0.2260; neighbours 1 P at 1.51 Å, 1 Li at 1.97 Å, 1 Fe at 2.14 Å
O ×1 at 0.5516 0.9541 0.2081; neighbours 1 P at 1.52 Å, 1 Li at 1.96 Å, 1 Fe at 2.07 Å
O ×1 at 0.8893 0.8529 0.2897; neighbours 1 P at 1.60 Å, 1 Sb at 1.98 Å, 1 Li at 2.09 Å
O ×1 at 0.6029 0.3624 0.4524; neighbours 1 P at 1.50 Å, 1 Fe at 1.96 Å
O ×1 at 0.4967 0.3336 0.2090; neighbours 1 P at 1.51 Å, 1 Li at 1.92 Å, 1 Fe at 2.12 Å
O ×1 at 0.2131 0.2150 0.9122; neighbours 1 P at 1.54 Å, 2 Li at 1.99–2.00 Å, 1 Fe at 2.16 Å
O ×1 at 0.2522 0.5956 0.2845; neighbours 1 P at 1.61 Å, 1 Sb at 1.99 Å, 1 Li at 2.02 Å
O ×1 at 0.1411 0.6072 0.9197; neighbours 1 P at 1.52 Å, 1 Li at 1.95 Å, 1 Fe at 2.00 Å
O ×1 at 0.5513 0.2987 0.9045; neighbours 1 P at 1.54 Å, 2 Li at 2.01–2.04 Å, 1 Fe at 2.13 Å
Volume 454.8 Å³ per formula unit, formation energy -2.366 eV/atom

### Li4Fe5SbP6O24
+++

== Task ==
Write out the line above that has "0.1898 0.4173".

== Answer ==
O ×1 at 0.1898 0.4173 0.5920; neighbours 1 P at 1.56 Å, 1 Sb at 1.91 Å